Although emotions are notoriously difficult to define, there is little denying that they play a huge role in our lives. They often rule over how we interact with the world, biasing our perceptions when we encounter new stimuli, and shaping how we attend to stimuli too[1].
Emotions can therefore exist as information to guide how we interact with the world, they can restrict or widen our behaviors according to the situation (for example, fear can make us withdraw and become avoidant [2], presumably as a mechanism to avoid potential negative experiences).
As emotions are so central to how we experience and interact with the world, it’s no surprise that psychologists have formed several theories about how emotions are generated, and how they inform our thinking. Below, we discuss several major theories of emotions that have become central within the field of human behavior research.
- James’ Theory
- Two-factor Theory
- Emotion Appraisal Theories
- Network Theories of Emotions
- Facial-Feedback Theory of Emotion
James’ Theory
This is one of the earliest formal theories of emotions, formed across 1884 and 1885 by William James and Carl Lange (and therefore sometimes known as the James-Lange theory). The theory states that emotions are separable from physiological reactions to events.
The sequence that they posit begins with a stimulus that triggers a bodily response, and as an individual experiences these physiological changes, this is also experienced as an emotion.

Emotions were (and often still are) assumed to be the precursor to physiological reactions – this theory was pivotal in turning that on its head, and stating that physiological reactions could be the trigger of emotional reactions.
While the theory was the first step in understanding emotions beyond a surface level, there have been several challenges that the theory is unable to account for. Some of the strongest criticisms came from Walter Cannon, who pointed out that physiological reactions aren’t strictly specific to certain emotions (e.g. anger and fear can both increase heart rates, but are very different as emotions).
Further to this, injection of adrenaline that increases heart rate has only been found to lead to specific emotions when cognitive prompts are made [4], which the James-Lange theory does not account for.
Two-factor Theory
Stanley Schachter and Jerome Singer carried out the aforementioned adrenaline study, and built upon it and to form the two-factor theory of emotion in 1964 [4]. The theory states that emotions are experienced at the end of a chain of events, beginning with physiological changes, followed by the cognitive attribution of the source of those changes, and finally the emotion itself.
This theory builds upon the James-Lange theory by accounting for the potential ambiguity when experiencing physiological changes (such as with increased heart rate and anger or fear, as mentioned above).The changes are rather judged through the context and environment that the individual is in, and an emotion is attributed based on that.

Criticism of this theory came from studies showing that emotions can be modulated, even when an individual is not able to make a conscious cognitive attribution of the stimulus. A study by William Kunst-Wilson and Robert Zajonc found that participants could form affective discrimination of stimuli even when they were unable to guess what the stimulus was at a rate better than chance [5].
This showed that the cognitive attribution could still form an emotionally-loaded attribution of a stimulus, even when the context and environment don’t consciously indicate how this attribution should be made.
Emotion Appraisal Theories
Building upon the complexity of the two-factor theory, multiple emotion appraisal theories (e.g. Smith and Ellsworth, 1985, or Roseman, 1996) have emerged that attempt to create a full account of emotion formulation. By removing the need for a conscious cognitive appraisal, the theories provide a basis for why such phenomena as increased positive emotions toward unrecognizable stimuli occur.
Unlike the aforementioned models, emotion appraisal theories have emerged from multiple sources, and have taken on myriad forms. This has meant that no singular appraisal theory has emerged as definitive within the understanding of emotion, but that multiple competing theories exist.
While there are differences, there are of course also commonalities. Emotion appraisal theories contain nonconscious cognitive attribution, as well as motivational input, and physiological information. Each of these combines to provide an emotional state in response to a stimulus. How these components combine depends on which appraisal theory is being looked at.

One of the seminal contributions to appraisal theories of emotions came from Richard Lazarus, who defined two further aspects of the emotional appraisal – the appraisal of the significance of the event, and the appraisal of the individual’s ability to respond. These appraisals form a value by which the individual responds to stimuli that elicit emotions.
Network Theories of Emotions
More recent theories of emotions have used emotion appraisal theories and behaviorist principles as a starting point for a more complex and multifaceted understanding of emotions. Behaviorism is a psychological theory formalized and developed by Burrhus Skinner, which states that behaviors can be modulated according to the valence of the stimuli (behaviors can be reinforced or punished to increase or decrease their occurrence, respectively).
Network theories assume that reinforcing and punishment of behaviors progressively builds complexity in the way in which emotions are developed in response to stimuli. Memory “nodes” are created, that contain a range of information that pertains to the valence of a stimulus – these nodes can be elaborated upon as new information emerges, and new stimuli are encountered, ultimately developing a network of responses.

Facial-Feedback Theory of Emotion
One of the ways in which networks of emotions can be elaborated is through feedback, this can occur in multiple ways, but one of the primary means is through facial expressions. The facial-feedback theory of emotion is concerned with how our own facial expressions influence our own emotional experiences.
Research has shown how facial expressions can increase feelings of happiness or humor in accordance with the relevant muscle movement. A study by Strack et al (1988) [6] showed how participants who were asked to move their facial muscles into a smile (under the guise of a cover story that did not mention emotional responses), were significantly more likely to report higher levels of amusement in response to a cartoon than control groups.

The text is interrupted here by a table of results:
+++
## Crystal structures (calculated, machine-learned potential, ±6 kJ/mol per atom)

### GdNO5
Space group P2_1 (No. 4), 14 atoms in the conventional cell
Cell: a = 5.119 Å, b = 4.435 Å, c = 7.024 Å, β = 105.91 °
Gd ×2 at 0.7835 0.7198 0.1096; neighbours 11 O at 2.32–2.80 Å
N ×2 at 0.2247 0.1461 0.4178; neighbours 3 O at 1.24–1.25 Å
O ×2 at 0.7473 0.2365 0.9506; neighbours 1 O at 1.50 Å, 4 Gd at 2.40–2.63 Å
O ×2 at 0.6435 0.2266 0.1308; neighbours 1 O at 1.50 Å, 3 Gd at 2.32–2.38 Å
O ×2 at 0.1985 0.3036 0.2657; neighbours 1 N at 1.25 Å, 2 Gd at 2.69–2.80 Å
O ×2 at 0.1253 0.8884 0.4039; neighbours 1 N at 1.24 Å, 1 Gd at 2.43 Å
O ×2 at 0.3497 0.2470 0.5815; neighbours 1 N at 1.24 Å, 1 Gd at 2.45 Å
Volume 76.7 Å³ per formula unit, formation energy -991 kJ/mol

### Gd3NSe2O
Space group C2/m (No. 12), 28 atoms in the conventional cell
Cell: a = 15.488 Å, b = 3.930 Å, c = 9.694 Å, β = 97.06 °
Gd ×4 at 0.6098 0.0000 0.4468; neighbours 2 O at 2.30–2.32 Å, 2 N at 2.35 Å, 3 Se at 3.03–3.07 Å
Gd ×4 at 0.9561 0.0000 0.2371; neighbours 1 N at 2.24 Å, 2 O at 2.29 Å, 3 Se at 2.94–3.01 Å
Gd ×4 at 0.8009 0.0000 0.8268; neighbours 1 N at 2.18 Å, 5 Se at 2.85–3.18 Å
Se ×4 at 0.7886 0.0000 0.3504; neighbours 6 Gd at 2.85–3.07 Å
Se ×4 at 0.6283 0.0000 0.9736; neighbours 5 Gd at 2.88–3.18 Å
N ×4 at 0.9011 0.0000 0.6880; neighbours 4 Gd at 2.18–2.35 Å
O ×4 at 0.9647 0.5000 0.3594; neighbours 4 Gd at 2.29–2.32 Å
Volume 146.4 Å³ per formula unit, formation energy -1687 kJ/mol

### GdUN2
Space group R-3m (No. 166), 12 atoms in the conventional cell
Cell: a = 3.463 Å, c = 17.117 Å
Gd ×3 at 0.0000 0.0000 0.5000; neighbours 6 N at 2.50 Å
U ×3 at 0.6667 0.3333 0.3333; neighbours 6 N at 2.41 Å
N ×6 at 0.0000 0.0000 0.2545; neighbours 3 U at 2.41 Å, 3 Gd at 2.50 Å
Volume 59.2 Å³ per formula unit, formation energy -635 kJ/mol

### NaGd3
Space group P6_3/mmc (No. 194), 8 atoms in the conventional cell
Cell: a = 7.191 Å, c = 5.845 Å
Na ×2 at 0.6667 0.3333 0.2500; neighbours 12 Gd at 3.60 Å
Gd ×6 at 0.6710 0.8355 0.2500; neighbours 8 Gd at 3.55–3.64 Å, 4 Na at 3.60 Å
Volume 130.9 Å³ per formula unit, formation energy 103 kJ/mol
+++
(end of the data)

The study by Strack has since suffered from replication failures, yet other studies have also investigated the same hypothesis. Participants in a study by Hennenlotter et al (2009)[7] had Botox injected into the muscles associated with frowning (the corrugator supercilii). They were found to exhibit relatively decreased activation of brain areas associated with emotional processing while attempting to frown, suggesting that the facial muscle movement accounts for at least some of the typically elicited emotion.
This goes to show the importance that facial expressions can have in our emotional lives – from our interpretation of other people’s facial expressions to the experience of our own, they clearly play a big part in determining how we feel.
To get a better understanding of how facial expressions are created, and what we can do to measure them (and therefore understand emotions), download our free and comprehensive guide to facial expressions below.

+++
## Relaxed crystal structures (computed, from a machine-learned potential, ±0.07 eV/atom)

### ZnPb3
Space group Fm-3m (No. 225), 16 atoms in the conventional cell
Cell: a = 7.551 Å
Zn ×4 at 0.0000 0.0000 0.0000
Pb ×8 at 0.2500 0.2500 0.2500
Pb ×4 at 0.5000 0.5000 0.5000
Volume 107.6 Å³ per formula unit, formation energy 0.146 eV/atom
Same arrangement of atoms: Sn3Ge, In3Ge, K3Eu, CdTl3

---

### SrNi5P3
Space group Cmcm (No. 63), 36 atoms in the conventional cell
Cell: a = 3.595 Å, b = 11.718 Å, c = 11.574 Å
Sr ×4 at 0.5000 0.3375 0.7500
Ni ×8 at 0.5000 0.0505 0.8552
Ni ×8 at 0.0000 0.1979 0.5678
Ni ×4 at 0.5000 0.5000 0.0000
P ×4 at 0.0000 0.1153 0.7500
P ×8 at 0.5000 0.1185 0.4615
Volume 121.9 Å³ per formula unit, formation energy -0.755 eV/atom

---

### CsAcTe2
Space group Fm-3m (No. 225), 16 atoms in the conventional cell
Cell: a = 8.303 Å
Cs ×4 at 0.0000 0.0000 0.5000
Ac ×4 at 0.0000 0.0000 0.0000
Te ×8 at 0.7500 0.2500 0.7500
Volume 143.1 Å³ per formula unit, formation energy -1.470 eV/atom
Same arrangement of atoms: ThCu2Al, PmPt2Sn

---

### ThRh2Cd
Space group Fm-3m (No. 225), 16 atoms in the conventional cell
Cell: a = 6.723 Å
Th ×4 at 0.5000 0.5000 0.5000
Cd ×4 at 0.5000 0.0000 0.5000
Rh ×8 at 0.2500 0.7500 0.2500
Volume 76.0 Å³ per formula unit, formation energy -0.637 eV/atom
Same arrangement of atoms: YbDyRh2, TbPd2Pb, HoPd2Cd, ErPaOs2

---

### Na2P2O13
Space group P-1 (No. 2), 34 atoms in the conventional cell
Cell: a = 7.801 Å, b = 7.806 Å, c = 10.023 Å, α = 71.53 °, β = 71.31 °, γ = 69.94 °
Na ×2 at 0.0650 0.5888 0.0996
Na ×2 at 0.4093 0.9333 0.4030
P ×2 at 0.5913 0.6494 0.1462
P ×2 at 0.3476 0.4076 0.3560
O ×2 at 0.8097 0.5254 0.7133
O ×2 at 0.4753 0.1937 0.7837
O ×2 at 0.5303 0.4675 0.2508
O ×2 at 0.3011 0.5221 0.4872
O ×2 at 0.4767 0.6968 0.0153
O ×2 at 0.7895 0.5844 0.0694
O ×2 at 0.4120 0.2098 0.4322
O ×2 at 0.9026 0.9156 0.1733
O ×2 at 0.0853 0.0936 0.3259
O ×2 at 0.7723 0.9958 0.2547
O ×2 at 0.0111 0.2228 0.2411
O ×2 at 0.2179 0.7034 0.4456
O ×2 at 0.2951 0.7803 0.0577
Volume 264.1 Å³ per formula unit, formation energy -1.271 eV/atom

---

### LiFeSiO4
Space group Pc (No. 7), 14 atoms in the conventional cell
Cell: a = 4.985 Å, b = 5.134 Å, c = 8.256 Å, β = 126.87 °
Li ×2 at 0.4915 0.3177 0.0026
Fe ×2 at 0.9913 0.6765 0.0046
Si ×2 at 0.2379 0.1831 0.2534
O ×2 at 0.1558 0.3347 0.0551
O ×2 at 0.2892 0.8741 0.2399
O ×2 at 0.9261 0.2331 0.2643
O ×2 at 0.5707 0.3160 0.4528
Volume 84.5 Å³ per formula unit, formation energy -2.465 eV/atom

---

### Cd2ClO3
Space group Pnma (No. 62), 24 atoms in the conventional cell
Cell: a = 7.154 Å, b = 7.026 Å, c = 9.916 Å
Cd ×4 at 0.6808 0.2500 0.7011
Cd ×4 at 0.5000 0.0000 0.0000
Cl ×4 at 0.7125 0.2500 0.4452
O ×8 at 0.5518 0.5780 0.2117
O ×4 at 0.6605 0.2500 0.9378
Volume 124.6 Å³ per formula unit, formation energy -0.302 eV/atom

---

### Mg5C4O18
Space group P-1 (No. 2), 54 atoms in the conventional cell
Cell: a = 8.415 Å, b = 8.982 Å, c = 9.668 Å, α = 89.46 °, β = 65.03 °, γ = 89.91 °
Mg ×2 at 0.8611 0.5755 0.6534
Mg ×2 at 0.5037 0.4240 0.3538
Mg ×2 at 0.0075 0.0759 0.3494
Mg ×2 at 0.3595 0.9225 0.6537
Mg ×1 at 0.5000 0.5000 0.0000
Mg ×1 at 0.0000 0.0000 0.0000
C ×2 at 0.7462 0.7809 0.9288
C ×2 at 0.7547 0.2807 0.0749
C ×2 at 0.7408 0.8366 0.5177
C ×2 at 0.7611 0.3365 0.4810
O ×2 at 0.8832 0.0055 0.2246
O ×2 at 0.6148 0.5092 0.7756
O ×2 at 0.0423 0.5444 0.1983
O ×2 at 0.3056 0.3778 0.7578
O ×2 at 0.7877 0.0842 0.7976
O ×2 at 0.5409 0.9611 0.1983
O ×2 at 0.6267 0.6924 0.0055
+++
-- end --

[1] Zadra JR, Clore GL. Emotion and perception: the role of affective information. Wiley Interdiscip Rev Cogn Sci. 2011;2(6):676-685. doi:10.1002/wcs.147
[2] Thierry Steimer (2002) The biology of fear- and anxiety-related behaviors. Dialogues in clinical neuroscience vol. 4,3 (2002): 231-49.
[4] Stanley Schachter (1964) The Interaction of Cognitive and Physiological Determinants of Emotional State1. Advances in Experimental Social Psychology
Volume 1, 1964, Pages 49-80
[5] William Raft Kunst-Wilson and R. B. Zajonc (1980) Affective Discrimination of Stimuli that cannot be Recognized . Science, New Series, Vol. 207, No. 4430 (Feb. 1, 1980), pp. 557-558
[6] Strack F, Martin LL, Stepper S (1988 ). Inhibiting and facilitating conditions of the human smile: a nonobtrusive test of the facial feedback hypothesis. J Pers Soc Psychol. 1988 May;54(5):768-77. doi: 10.1037//0022-3514.54.5.768. PMID: 3379579.
[7] Hennenlotter A, Dresel C, Castrop F, Ceballos-Baumann AO, Wohlschläger AM, Haslinger B.(2009) The link between facial feedback and neural activity within central circuitries of emotion–new insights from botulinum toxin-induced denervation of frown muscles. Cereb Cortex. 2009 Mar;19(3):537-42. doi: 10.1093/cercor/bhn104.